How to stop worrying and start living
When a brutal Chinese military leaders were tortured their prisoners, they tied their hands and feet and put the bag under the water, from which dripped continuously ... drip ... day and night. These drops of water continually falling on their heads, eventually began to seem captives hammer blows. As a result, people went crazy.
Anxiety recalls continuously falling drops of water, and his constant exposure often brings people to insanity and suicide.
Few things can wear out, embitter the woman and destroy her beauty as quickly as anxiety. Anxiety makes a person repulsive expression. It makes gripping jaw and face covered with wrinkles. Worry gives a gloomy view. From anxiety can turn gray hair, in some cases they even fall out. From anxiety spoil the facial skin ...
Cargo future additions to put the past behind, you take on himself in the present, makes the trip in the way of even the most powerful ... Senseless grata energy, mental anguish, nervous anxiety pursue the footsteps of a man who worries about the future ... Cultivate the habit of living in a period of time, separated from the past and future "hermetic bulkhead. The best way to prepare for tomorrow - to concentrate their strength and capacity for better implementation of today's cases. And even better use of your time to solve the problems of tomorrow, than to regret what happened yesterday.
Professor William James, the founder of applied psychology, told his students: "Be reconciled with the existing circumstances, because ... the adoption of what happened as inevitable, is the first step in coping with any difficult situation."
In fact, when we were reconciled to the worst, we have nothing to lose. Thus, it automatically means: we can all get!
This makes sense, does not it? However, millions of people have destroyed their lives fierce indignation, because they refused to accept the worst thing: refuse to act to change something, refused to save what was in their power to destroy, instead of trying to change their lives, they were engaged in lamentation on the "shock fate. Such complaints could only lead to painful condition called melancholy.
(calculated results from elsewhere)
~~~
# Relaxed crystal structures (calculated, machine-learned potential, ±1.2 kcal/mol per atom)

### K2HgYBr6
Space group Fm-3m (No. 225), 40 atoms in the conventional cell
Cell: a = 11.377 Å
K ×8 at 0.2500 0.2500 0.7500
Y ×4 at 0.5000 0.0000 0.5000
Hg ×4 at 0.0000 0.5000 0.0000
Br ×24 at 0.7419 0.5000 0.0000
Volume 368.2 Å³ per formula unit, formation energy -361 kcal/mol
Same arrangement of atoms: Rb2NaDyCl6, Rb2LiTaI6, Cs2NaCaCl6, Ba2PrBiO6

### Lu2Pd2In
Space group P4/mbm (No. 127), 10 atoms in the conventional cell
Cell: a = 7.564 Å, c = 3.556 Å
Lu ×4 at 0.1704 0.6704 0.5000
In ×2 at 0.5000 0.5000 0.0000
Pd ×4 at 0.1293 0.3707 0.0000
Volume 101.7 Å³ per formula unit, formation energy -108 kcal/mol
Same arrangement of atoms: Y2Cu2In, Yb2Au2In, Pu2Ni2In, Tb2Ni2In

### TmNi
Space group Pnma (No. 62), 8 atoms in the conventional cell
Cell: a = 6.859 Å, b = 4.136 Å, c = 5.354 Å
Tm ×4 at 0.6800 0.2500 0.6343
Ni ×4 at 0.5363 0.2500 0.1293
Volume 38.0 Å³ per formula unit, formation energy -21 kcal/mol

### CaMgV2O7
Space group P2_1/c (No. 14), 88 atoms in the conventional cell
Cell: a = 6.710 Å, b = 14.460 Å, c = 11.201 Å, β = 98.94 °
Ca ×4 at 0.1757 0.8697 0.5240
Ca ×4 at 0.4172 0.9926 0.2700
Mg ×4 at 0.4979 0.7466 0.7530
Mg ×4 at 0.8636 0.8248 0.9266
V ×4 at 0.9952 0.7975 0.2086
V ×4 at 0.9131 0.9874 0.1859
V ×4 at 0.6284 0.1336 0.0158
V ×4 at 0.6595 0.6288 0.0180
O ×4 at 0.7420 0.9807 0.5364
O ×4 at 0.5132 0.8560 0.6303
O ×4 at 0.5000 0.8585 0.3840
O ×4 at 0.8169 0.2889 0.5458
O ×4 at 0.5372 0.3657 0.3651
O ×4 at 0.4476 0.3433 0.6063
O ×4 at 0.1062 0.4414 0.6787
O ×4 at 0.7787 0.4797 0.7909
O ×4 at 0.7328 0.4748 0.5518
O ×4 at 0.0764 0.8951 0.2966
O ×4 at 0.8097 0.7509 0.2751
O ×4 at 0.8615 0.7037 0.0313
O ×4 at 0.1936 0.7289 0.2039
O ×4 at 0.9062 0.8774 0.0912
Volume 134.2 Å³ per formula unit, formation energy -714 kcal/mol

### CeEu3
Space group P6_3/mmc (No. 194), 8 atoms in the conventional cell
Cell: a = 7.855 Å, c = 6.326 Å
Ce ×2 at 0.6667 0.3333 0.2500
Eu ×6 at 0.3394 0.1697 0.7500
Volume 169.0 Å³ per formula unit, formation energy 10 kcal/mol
Same arrangement of atoms: MgPd3, Pm3Pr, Ba3Pm, CdSn3

### Sr4RhO6
Space group C2/c (No. 15), 44 atoms in the conventional cell
Cell: a = 9.639 Å, b = 9.620 Å, c = 6.880 Å, β = 90.35 °
Sr ×8 at 0.1850 0.5672 0.8823
Sr ×4 at 0.0000 0.1181 0.2500
Sr ×4 at 0.0000 0.2534 0.7500
Rh ×4 at 0.2500 0.7500 0.5000
O ×8 at 0.1365 0.0813 0.9295
O ×8 at 0.2425 0.3177 0.7145
O ×8 at 0.4267 0.1445 0.9408
Volume 159.5 Å³ per formula unit, formation energy -646 kcal/mol
~~~
-- end --
We must prepare ourselves to be able to cope with various kinds of anxiety. To solve any problem should first gather the facts. After all, if we have no facts, we can not even try to solve problems rationally. Not having the facts, we are only able to rush in a panic. Confusion - the main cause of concern. Concern Half the world is caused by people trying to make decisions before they get enough information that makes these decisions. If for me there is a problem to be solved in three hours next Tuesday, I did not even try to make a decision until it is next Tuesday. In the meantime I'm concentrating on gathering all the facts related to this issue. I do not worry, not panic, do not lose sleep. I just concentrate on gathering the facts. By that time, when it's Tuesday where I am before all the facts, the problem is usually solved by itself! If a person devotes his time to gather facts and do so impartially and objectively, his anxiety usually fades in the light of knowledge.
I now know beyond doubt that the biggest problem that we are facing (in fact almost the only problem that we with you have to deal) - is picking the right frame of mind. If we are able to make this choice, we find ourselves on the way to solve all their problems. The great philosopher Marcus Aurelius, who ruled the Roman Empire, has expressed this idea in ten words that can determine your destiny: "Our life is what we think about it."
In fact, if we think about happiness, we feel happy. If in our minds there is fear, we fear. If we think about disease, it is possible that we are sick. If we think about the failures, something we will certainly fail. If we wallow in self-pity, everyone will avoid us.
You think that I'm advocating a primitive optimistic attitude to all your problems? No, unfortunately, life is not so simple. But I am for what we need to develop in a positive rather than negative attitude toward the world. In other words, we should care about solving their problems, but not to worry about them.
If you want to stop worrying and start living, follow one rule: Keep the expense of his fortune, and not his troubles!
Every day we are working tirelessly in the service and run around like squirrels in a cage. In the hours after work when we enjoy the rest and seems to feel most happy, the devil lies in wait for us to worry about. After all, just at this moment we think that in life nothing is accomplished, we marking time: it seems to us that the head had something in mind when he made his remark, or deplore the fact that lyseem. Our imagination paints a ridiculous picture then allegedly befallen us life failures and exaggerate the slightest mistake. At this time, our brains like the engine operating without load. He works at a breakneck pace, and there is a risk of combustion or bearings complete its destruction. Cure for anxiety must be fully engaged in doing something constructive.
One of the most tragic human nature, as far as I know, is our tendency to delay implementation of their aspirations for the future. We all dream about a magical garden full of roses, which could be seen somewhere over the horizon - instead of enjoying those roses that grow under our window today.
How strange that we spend a little time interval, called our life - wrote Steven Lee Kok - the child says: When I become young men. "But what does this mean? Young man said:" When I grow up. "As an adult, he says : "When I get married." Finally he's getting married, but that little has changed. He begins to think: "When can I retire." And then, when he reaches retirement age, he looks at the passed their way of life: how would cold wind blowing in his face, and before it is revealed the cruel truth about how much he missed in life, like all irrevocably gone. We are too late to realize that Mr. Cape l life is life itself.
When I was a little boy, I once played with the boys in the attic of an old, abandoned wooden house in northwest Missouri. When I get down from the attic, in a moment I set foot on the windowsill - and then jumped. On the index finger of his left hand I had a ring: and when I jumped, the ring caught on a nail head and I took off a finger.
I cried. I was gripped by terror. I was sure I was going to die. But when the hand is healed, I had a moment was not worried about it. What's the use thinking about it? I am resigned to the inevitable. Sometimes I do not recall for months about what the left hand, I have only four fingers.
Several years ago I met a man who ran a freight elevator at one of the business buildings in downtown New York. I noticed that he had no left hand. I asked: Is concerned about the absence of the left hand? He replied: "Not at all, I hardly remember it. I'm not married and I remember about it only when needed vdet thread a needle."
It's amazing how quickly we were reconciled with almost any situation in life - if we are compelled to do so. We adapt to it and forget about it.
On its path of life we find ourselves in many unpleasant situations that can not be changed. They can not be different. We are faced with a choice. We can either accept the situation as inevitable and adapt to them, or ruin their lives in protest against the inevitable, and possibly bring yourself to a nervous breakdown.
I'll give you the wise counsel of one of my favorite philosophers - William James: "Agree to accept what is already there. Reconciled to the fact that already happened - the first step to overcoming the consequences of any misfortune."